[Input]
=====
Relaxed crystal structure (calculated, ±0.03 eV per atom)

La5Sm3Cr7FeO20
Space group P1 (No. 1), 144 atoms in the conventional cell
Cell: a = 10.738 Å, b = 10.891 Å, c = 17.042 Å, α = 107.01 °, β = 108.30 °, γ = 90.02 °
La: neighbours 9 to 10 O at 2.34–3.41 Å
Sm: neighbours 9 O at 2.29–3.22 Å
Cr: neighbours 4 to 6 O at 1.94–2.10 Å
Fe: neighbours 4 O at 1.89–2.13 Å
O: neighbours 0 to 2 Cr at 1.94–2.10 Å, 0 to 4 La at 2.34–3.41 Å, 0 to 4 Sm at 2.29–3.22 Å, 0 to 2 Fe at 1.89–2.13 Å
Volume 450.0 Å³ per formula unit, formation energy -102.28 eV per formula unit
=====

[To do]
Which lines further up have "cell" in them? List them unchanged.

[Result]
Space group P1 (No. 1), 144 atoms in the conventional cell